How To Protect Yourself & Business As A Tradesman
As a local tradesman, protecting yourself from personal liability, and from professional liability claims, is of high importance. Sure, there are many rogue tradesmen out there who give the industry a bad reputation. With this in mind, there are also many ‘rogue customers,' who are going to try and take you for all you are worth. They will claim you did a poor job when your work was spotless. Or, they will claim an injury on their property after you finished a job, even though everything was done to perfection and you took the highest levels of care to ensure the job was done properly.
So, how do you go about safeguarding your business, your investments and everything you've put into building your business? What can you do to ensure you are up to date on local codes, municipal requirements and legislation where you work as a tradesman? Is there any way you can shield yourself from false claims or slander? And, more importantly, how do you go about protecting your name and future jobs you might potentially lose in the event of horrible reviews? Consider a few of these things.

Personal liability insurance –
This is going to shield you from personal liability if something does go wrong. You can be the most meticulous person in your craft and things still go wrong. If you are held personally liable for something, this can wipe you out financially. This is where personal liability coverage is going to help. Your insurer will cover you as a ‘business entity,' rather than individual filer of a claim. So, if something happens, your business, rather than you (personal accounts/family) will shield your finances.
You can't prevent accidents, no matter how careful you are. Even if the work is spotless, future issues may arise after a customer hires you. Personal liability coverage is your safeguard to ensuring this won't wipe out your family's savings, in the event a claim is filed against your company and you are found liable for that claim.
Professional liability –
This basically protects ‘your name' as a business. From things like libel and slander, lies or misleading claims, or other false claims which are brought against you by customers. If they make claims which aren't true and you can prove via documentation they aren't true, this insurance is going to protect you. It will also protect you against those issues with faulty work, or if you use supplies (which are guaranteed by the manufacturer) which eventually falter in a job you did, you are also protected in these cases.
The more protection you have against false claims and the more you protect your business from professional liability, the easier it is going to be to ensure you don't lose everything, or you don't go out of business, simply because of one poor review.
Consider working with review sites –
Review sites like angies list or, are great places to have your business name associated with. But, as a business, they are also going to protect you. If there are obvious false claims being made by a customer, or if it is easily viable that customers are simply trying to tarnish your name, these sites are going to step in and protect you.
(calculated results from elsewhere)
<<<
Geometry (calculated, gas phase, Å, at the energy minimum):

46
C16H24N4OS
H -1.7429 3.1740 -0.7358
H -2.5048 0.6763 2.6272
C -0.9913 -1.4604 3.0953
H -2.2564 -0.6268 0.6764
O 1.9919 0.5572 -2.2859
N 1.5125 0.7790 -6.2523
C -1.7766 1.0386 1.9022
C -1.3391 -0.1137 0.9852
H -0.5490 -2.1166 1.1346
H 1.5023 -1.1358 4.4501
H -0.9172 -0.5735 3.7259
N 1.5178 0.6051 -4.9168
H -0.9264 1.4186 2.4765
H 2.9426 -1.3957 2.4006
C -0.2548 -0.3462 -5.6792
C 0.9611 -0.0771 -2.1351
H -3.1664 1.7527 0.4454
H 1.1019 0.1838 2.1973
H 0.4139 2.2087 -0.9634
H 2.1915 -2.7545 4.3302
H -2.0426 -1.7492 3.0535
C -0.6739 0.4545 -0.3049
C -0.4617 -1.1772 1.6915
H -0.6612 -0.9584 -3.0265
H -1.4447 0.5167 -1.0807
H 2.1896 0.2384 0.1500
C 1.0192 -0.7814 1.6839
H 1.9155 -2.7231 1.8730
C -1.3006 2.8351 0.2021
H -2.8522 2.9068 1.7200
C 1.5388 -0.6304 0.2383
C 0.4183 -0.5118 -0.7899
H -1.1779 -0.8752 -5.8287
N 0.4414 0.2039 -6.7111
C 1.5069 -2.0527 3.8563
C 1.9173 -1.7771 2.4209
H 2.2474 0.9565 -4.3177
H 2.1525 -1.4967 -0.0175
H -0.0482 -1.4918 -0.9325
C -0.1463 1.8730 -0.0902
C 0.4360 -0.0898 -4.5203
S -0.1309 -2.8050 3.9341
C -2.3757 2.1692 1.0751
N 0.1726 -0.4264 -3.2000
H -0.9097 3.7225 0.7009
H 0.5596 1.8756 0.7421

Structure: O=C(Nc1cnn[nH]1)[C@H]1C[C@@H]2CCSC[C@H]2[C@H]2CCCC[C@H]21
>>>
-- end --
They will require documentation of the work you did for customers. They will delve into things to find out how the events unfolded, what you did wrong and so forth. As a trade-professional, you rely on word of mouth and positive reviews. There are some people who are scammers, who are simply trying to make quick cash and are willing to take you down if that is what it takes for them to make that quick cash. So, working with these reviews, and other online portals and sites, it is a great way to ensure you are protected as a tradesman, if there are false claims (which can easily be proven).
Not only will this keep those reviews away from the public, but it is also going to ensure only the truthful comments are read by possible customers who want to hire you in the future. It will protect your name, and ensure you are hired, if you are truly the best team for the job by customers in the future.
Maintain notes/documents –
If you signed a contract, as did customers, and you kept up with the contract terms, but clients are making false reviews, make sure you keep these as proofs. Business rating agencies, and companies which maintain portals of local tradesmen will use this to your advantage. Not only will this work to help you in disproving false claims or poor reviews left by a disgruntled customer, but also ensures these rating sites and government sites, are going to put truthful information about your business online. You won't have to worry about a few false claims ruining your namesake and putting you out of business because of a customer who is being untruthful.
Keep up with training –
By continually training in your craft, you can keep up with industry trends and it will allow you to utilize the best methods to do a job you are hired for in the future. Not only can you inform clients you are up on industry standards, but also will get more jobs because you are more efficient than competitors in your niche industry.
Unrelated to the article above, calculated results:
+++
Relaxed molecules, computed positions (Å). Atoms in the order of the SMILES, hydrogens last

# C[Si](C)(C)CBCCO

{"atoms": ["C", "Si", "C", "C", "C", "B", "C", "C", "O", "H", "H", "H", "H", "H", "H", "H", "H", "H", "H", "H", "H", "H", "H", "H", "H", "H"],
 "positions": [[1.349, -1.362, -0.529], [-0.469, -1.317, -0.117], [-1.435, -0.66, -1.573], [-1.055, -3.043, 0.302], [-0.765, -0.223, 1.407], [-0.524, 1.244, 1.024], [0.873, 1.955, 1.15], [1.151, 2.888, -0.008], [1.114, 2.09, -1.194], [1.532, -2.049, -1.357], [1.941, -1.703, 0.322], [1.706, -0.375, -0.824], [-1.087, 0.339, -1.84], [-1.312, -1.306, -2.443], [-2.501, -0.599, -1.349], [-2.119, -3.053, 0.541], [-0.514, -3.446, 1.159], [-0.895, -3.718, -0.541], [-1.793, -0.437, 1.705], [-0.072, -0.609, 2.16], [-1.43, 1.895, 0.582], [0.833, 2.549, 2.073], [1.698, 1.249, 1.273], [2.127, 3.373, 0.084], [0.381, 3.662, -0.054], [1.266, 2.657, -1.95]]}

Bonds of each atom but hydrogen, with their lengths:
C1: Si2 1.865, H10 1.091, H11 1.091, H12 1.090
Si2: C1 1.865, C3 1.867, C4 1.870, C5 1.899
C3: Si2 1.867, H13 1.091, H14 1.091, H15 1.091
C4: Si2 1.870, H16 1.091, H17 1.091, H18 1.092
C5: Si2 1.899, B6 1.535, H19 1.092, H20 1.094
B6: C5 1.535, C7 1.573, H21 1.200
C7: B6 1.573, C8 1.513, H22 1.098, H23 1.093
C8: C7 1.513, O9 1.430, H24 1.094, H25 1.093
O9: C8 1.430, H26 0.957

Angles: C1–Si2–C3 110°, C1–Si2–C4 109°, C1–Si2–C5 110°, C3–Si2–C4 110°, C3–Si2–C5 110°, C4–Si2–C5 108°, Si2–C5–B6 109°, C5–B6–C7 123°, B6–C7–C8 112°, C7–C8–O9 107°

# C(=C/C1CCC1)/C=C/c1ccco1

{"atoms": ["C", "C", "C", "C", "C", "C", "C", "C", "C", "C", "C", "C", "O", "H", "H", "H", "H", "H", "H", "H", "H", "H", "H", "H", "H", "H", "H"],
 "positions": [[-1.545, 0.014, 0.681], [-1.086, 0.917, 1.568], [0.296, 1.442, 1.687], [0.917, 1.57, 3.103], [1.573, 2.891, 2.653], [0.513, 2.973, 1.537], [-0.77, -0.639, -0.352], [-1.321, -1.509, -1.22], [-0.616, -2.18, -2.279], [-1.038, -3.055, -3.239], [0.108, -3.378, -4.027], [1.139, -2.681, -3.49], [0.721, -1.945, -2.425], [-2.595, -0.253, 0.723], [-1.799, 1.331, 2.276], [0.989, 0.914, 1.033], [0.135, 1.752, 3.841], [1.554, 0.76, 3.452], [1.623, 3.707, 3.371], [2.566, 2.718, 2.242], [0.808, 3.346, 0.558], [-0.372, 3.514, 1.873], [0.285, -0.417, -0.439], [-2.378, -1.74, -1.154], [-2.045, -3.413, -3.361], [0.159, -4.038, -4.875], [2.181, -2.601, -3.735]]}

Bonds of each atom but hydrogen, with their lengths:
C1: C2 1.346, C7 1.447, H14 1.084
C2: C1 1.346, C3 1.483, H15 1.087
C3: C2 1.483, C4 1.551, C6 1.554, H16 1.089
C4: C3 1.551, C5 1.542, H17 1.091, H18 1.088
C5: C4 1.542, C6 1.541, H19 1.088, H20 1.089
C6: C3 1.554, C5 1.541, H21 1.088, H22 1.090
C7: C1 1.447, C8 1.347, H23 1.082
C8: C7 1.347, C9 1.438, H24 1.084
C9: C8 1.438, C10 1.366, O13 1.365
C10: C9 1.366, C11 1.428, H25 1.076
C11: C10 1.428, C12 1.355, H26 1.076
C12: C11 1.355, O13 1.360, H27 1.073
O13: C9 1.365, C12 1.360

Double bonds: C1=C2, C7=C8
Aromatic bonds: C9:C10, C9:O13, C10:C11, C11:C12, C12:O13

Angles: C2–C1–C7 126°, C1–C2–C3 127°, C2–C3–C4 118°, C2–C3–C6 118°, C4–C3–C6 87°, C3–C4–C5 89°, C4–C5–C6 88°, C3–C6–C5 88°, C1–C7–C8 122°, C7–C8–C9 125°, C8–C9–C10 132°, C8–C9–O13 119°, C10–C9–O13 110°, C9–C10–C11 107°, C10–C11–C12 106°, C11–C12–O13 111°, C9–O13–C12 107°

# C#CC[C@H]1C(=O)OC[C@H]1F

{"atoms": ["C", "C", "C", "C", "C", "O", "O", "C", "C", "F", "H", "H", "H", "H", "H", "H", "H"],
+++

The more informed you are and the better the quality of your work, the easier it is going to be for you to get jobs in the future. And, the easier it is going to be for your business to grow and thrive in a competitive market as a tradesman.
Keep up with legislation –
(a data listing from elsewhere)
____________
Calculated isomers (gas phase, 298.15 K):

C7H13OP (±0.018 eV)

isomer: relative enthalpy (eV)
COCC1=C[C@H]1P(C)C: 2.496
C=CCO/C=C/P(C)C: 0.956
CP(C)/C=C/C=C/CO: 0.577
C=CCC(=O)CP(C)C: 0.000

C9H13NO3 (±0.02 eV)

C=C[C@H](OC/C=C/C(C)=O)C(N)=O: 1.980
CC#CCN(C)C(=O)CCC(=O)O: 1.692
CC(=O)N/C(=C\OC(C)=O)C1CC1: 1.505
CN(Cc1ccco1)C(=O)CCO: 1.469
C=C(C)C(=O)CCC(=O)NC(C)=O: 0.449
CC(=O)N[C@H]1CCC=C[C@H]1C(=O)O: 0.000

C6H8O4 (±0.009 eV)

CC(=O)/C=C/[C@H](O)C(=O)O: 0.107
CC(=O)/C=C\[C@H](O)C(=O)O: 0.000

C9H19BrN2 (±0.01 eV)

CN(C)[C@H]1CCCNCC[C@@H]1Br: 0.114
CN(C)[C@H]1CCCNCC[C@H]1Br: 0.000
____________
The text goes on here.
This is highly important. If you are using dated studs on a job, which were recalled by the manufacturer, this can lead to huge fines, penalties, and litigation costs for you. If you aren't familiar with the local legislation and new laws where you work as a tradesman, make sure you become familiar with them quickly. This will not only prevent losing jobs but will also prevent major costs in hiring a solicitor, simply because you used the wrong stud or bolts when installing a new loft-extension for a customer.
You always have to be up to date on the latest legislation and local regulations where you are working as a tradesman. You have to make sure your company has all updated licenses and certifications which are required in order for you to carry out your specific trade in that local region your company services. So, taking the time to go through training, learn local rules and legislation and making sure your sub-contractors are also up to date and licensed, is of high importance as a tradesman trying to run a business.
It will save you a great deal of headaches and money when you know what you are doing and can prove your work meets industry standards and legislative standards. So, keep on top of this as a tradesman to avoid possible issues down the road.
Become members of local trades or unions –
These will protect you in the event of legal battles, or if you need assistance to hire a local solicitor. Unions are a great way to connect with other local tradesmen and to ensure you are up to date on the local rules and legislation where you work as a tradesman. Also, if there are false or misleading claims, if you are liable for damage or injuries, or if there are other legal battles you are dealing with, they are going to assist you through these troubling times and help you work through issues you are working through as a tradesperson in your industry.
You have put time, money and your dedication into building your name and your company as a local tradesman. If you are not properly covered, if you do not take the necessary precautions to safeguard your business and if you are not up to date on local legislation where you work, this can all spell major trouble for your business into the future. It can lead to personal liability and major financial loss (as well as business loss), if you are not taking the proper steps to protect yourself as a local tradesperson. To avoid this, you need to know what types of protections are afforded to you as a business owner. These are a few of the many things you can do, to ensure your business is safe, to avoid personal liability and to avoid huge financial costs and expenses, if you do eventually get caught up in a legal battle for work you have done for a client.
Even if it seems you are being too cautious, there is no such thing when it comes to protecting your business, your finances, and your good-name. So, take these steps to do just that as a local tradesperson in your industry.
Last updated by MyJobQuote on 3rd April 2018.